# Request
Copy the lines below exactly.

# Material
=====
Crystal structures (calculated, from a machine-learned potential, ±5 kJ/mol per atom)

### Ta5Al3
Space group C2/c (No. 15), 32 atoms in the conventional cell
Cell: a = 13.268 Å, b = 7.733 Å, c = 5.306 Å, β = 92.27 °
Ta ×8 at 0.8298 0.5197 0.4994; neighbours 9 Ta at 2.67–4.15 Å, 6 Al at 2.69–2.73 Å
Ta ×8 at 0.6152 0.6146 0.7048; neighbours 5 Al at 2.69–2.99 Å, 11 Ta at 2.96–4.08 Å
Ta ×4 at 0.0000 0.7624 0.7500; neighbours 5 Al at 2.67–2.94 Å, 10 Ta at 2.96–3.46 Å
Al ×8 at 0.8011 0.7978 0.7944; neighbours 9 Ta at 2.67–2.99 Å, 1 Al at 2.72 Å
Al ×4 at 0.0000 0.4018 0.7500; neighbours 9 Ta at 2.71–2.94 Å
Volume 136.0 Å³ per formula unit, formation energy -156 kJ/mol

### Li2AlFeO4
Space group P2_1/c (No. 14), 32 atoms in the conventional cell
Cell: a = 5.039 Å, b = 10.724 Å, c = 8.075 Å, β = 128.36 °
Li ×4 at 0.1763 0.1658 0.4912; neighbours 4 O at 1.93–2.01 Å
Li ×4 at 0.9634 0.9218 0.2617; neighbours 4 O at 1.94–2.11 Å
Al ×4 at 0.5748 0.5848 0.2553; neighbours 4 O at 1.75 Å
Fe ×4 at 0.6765 0.3328 0.4962; neighbours 4 O at 1.87–1.89 Å
O ×4 at 0.6744 0.6618 0.4809; neighbours 1 Al at 1.77 Å, 1 Fe at 1.89 Å, 2 Li at 1.96–1.99 Å
O ×4 at 0.7586 0.1662 0.4706; neighbours 1 Al at 1.76 Å, 1 Fe at 1.87 Å, 2 Li at 1.94–2.01 Å
O ×4 at 0.5337 0.9287 0.2501; neighbours 1 Al at 1.75 Å, 1 Fe at 1.88 Å, 2 Li at 1.93–2.11 Å
O ×4 at 0.9358 0.5912 0.2663; neighbours 1 Al at 1.77 Å, 1 Fe at 1.87 Å, 2 Li at 1.94–1.96 Å
Volume 85.5 Å³ per formula unit, formation energy -1923 kJ/mol

### MgV2O4
Space group Ama2 (No. 40), 28 atoms in the conventional cell
Cell: a = 9.717 Å, b = 9.559 Å, c = 2.870 Å
Mg ×4 at 0.2500 0.3853 0.0065; neighbours 6 O at 2.03–2.26 Å
V ×8 at 0.9278 0.3684 0.4987; neighbours 6 O at 1.95–2.07 Å, 2 V at 2.87 Å
O ×8 at 0.6153 0.2264 0.9821; neighbours 3 V at 1.99–2.05 Å, 2 Mg at 2.17–2.26 Å
O ×4 at 0.7500 0.4623 0.5143; neighbours 2 V at 1.95 Å, 2 Mg at 2.03–2.06 Å
O ×4 at 0.0000 0.5000 0.0178; neighbours 4 V at 1.99–2.07 Å
Volume 66.7 Å³ per formula unit, formation energy -1808 kJ/mol

### Tl2MgFe2S4
Space group C222 (No. 21), 18 atoms in the conventional cell
Cell: a = 5.387 Å, b = 13.110 Å, c = 5.770 Å
Mg ×2 at 0.5000 0.5000 0.5000; neighbours 4 S at 2.45 Å
Tl ×4 at 0.2500 0.2500 0.2467; neighbours 8 S at 3.30–3.56 Å
Fe ×2 at 0.5000 0.5000 0.0000; neighbours 4 S at 2.34 Å
Fe ×2 at 0.0000 0.5000 0.0000; neighbours 4 S at 2.35 Å
S ×8 at 0.7482 0.3962 0.2337; neighbours 2 Fe at 2.34 Å, 1 Mg at 2.45 Å, 4 Tl at 3.30–3.56 Å
Volume 203.7 Å³ per formula unit, formation energy -555 kJ/mol

### YPdAl
Space group Pnma (No. 62), 12 atoms in the conventional cell
Cell: a = 6.871 Å, b = 4.425 Å, c = 7.685 Å
Y ×4 at 0.5295 0.7500 0.3179; neighbours 6 Pd at 2.84–3.75 Å, 6 Al at 3.05–3.26 Å, 6 Y at 3.59–4.43 Å
Al ×4 at 0.6480 0.7500 0.9354; neighbours 4 Pd at 2.59–2.66 Å, 6 Y at 3.05–3.26 Å
Pd ×4 at 0.7756 0.7500 0.6148; neighbours 4 Al at 2.59–2.66 Å, 6 Y at 2.84–3.75 Å
Volume 58.4 Å³ per formula unit, formation energy -266 kJ/mol

### Ni35FeS32
Space group I222 (No. 23), 136 atoms in the conventional cell
Cell: a = 9.266 Å, b = 11.157 Å, c = 18.747 Å
Fe ×2 at 0.0000 0.0000 0.0000; neighbours 4 S at 2.16 Å
Ni ×8 at 0.3742 0.5880 0.8130; neighbours 5 S at 2.26–2.32 Å
Ni ×8 at 0.8750 0.0878 0.8124; neighbours 5 S at 2.26–2.32 Å
Ni ×8 at 0.5003 0.2360 0.7502; neighbours 4 S at 2.23 Å
Ni ×8 at 0.2501 0.2495 0.8644; neighbours 4 S at 2.17 Å
Ni ×4 at 0.7763 0.5000 0.5000; neighbours 4 S at 2.24–2.26 Å
=====

# Reply
Crystal structures (calculated, from a machine-learned potential, ±5 kJ/mol per atom)

### Ta5Al3
Space group C2/c (No. 15), 32 atoms in the conventional cell
Cell: a = 13.268 Å, b = 7.733 Å, c = 5.306 Å, β = 92.27 °
Ta ×8 at 0.8298 0.5197 0.4994; neighbours 9 Ta at 2.67–4.15 Å, 6 Al at 2.69–2.73 Å
Ta ×8 at 0.6152 0.6146 0.7048; neighbours 5 Al at 2.69–2.99 Å, 11 Ta at 2.96–4.08 Å
Ta ×4 at 0.0000 0.7624 0.7500; neighbours 5 Al at 2.67–2.94 Å, 10 Ta at 2.96–3.46 Å
Al ×8 at 0.8011 0.7978 0.7944; neighbours 9 Ta at 2.67–2.99 Å, 1 Al at 2.72 Å
Al ×4 at 0.0000 0.4018 0.7500; neighbours 9 Ta at 2.71–2.94 Å
Volume 136.0 Å³ per formula unit, formation energy -156 kJ/mol

### Li2AlFeO4
Space group P2_1/c (No. 14), 32 atoms in the conventional cell
Cell: a = 5.039 Å, b = 10.724 Å, c = 8.075 Å, β = 128.36 °
Li ×4 at 0.1763 0.1658 0.4912; neighbours 4 O at 1.93–2.01 Å
Li ×4 at 0.9634 0.9218 0.2617; neighbours 4 O at 1.94–2.11 Å
Al ×4 at 0.5748 0.5848 0.2553; neighbours 4 O at 1.75 Å
Fe ×4 at 0.6765 0.3328 0.4962; neighbours 4 O at 1.87–1.89 Å
O ×4 at 0.6744 0.6618 0.4809; neighbours 1 Al at 1.77 Å, 1 Fe at 1.89 Å, 2 Li at 1.96–1.99 Å
O ×4 at 0.7586 0.1662 0.4706; neighbours 1 Al at 1.76 Å, 1 Fe at 1.87 Å, 2 Li at 1.94–2.01 Å
O ×4 at 0.5337 0.9287 0.2501; neighbours 1 Al at 1.75 Å, 1 Fe at 1.88 Å, 2 Li at 1.93–2.11 Å
O ×4 at 0.9358 0.5912 0.2663; neighbours 1 Al at 1.77 Å, 1 Fe at 1.87 Å, 2 Li at 1.94–1.96 Å
Volume 85.5 Å³ per formula unit, formation energy -1923 kJ/mol

### MgV2O4
Space group Ama2 (No. 40), 28 atoms in the conventional cell
Cell: a = 9.717 Å, b = 9.559 Å, c = 2.870 Å
Mg ×4 at 0.2500 0.3853 0.0065; neighbours 6 O at 2.03–2.26 Å
V ×8 at 0.9278 0.3684 0.4987; neighbours 6 O at 1.95–2.07 Å, 2 V at 2.87 Å
O ×8 at 0.6153 0.2264 0.9821; neighbours 3 V at 1.99–2.05 Å, 2 Mg at 2.17–2.26 Å
O ×4 at 0.7500 0.4623 0.5143; neighbours 2 V at 1.95 Å, 2 Mg at 2.03–2.06 Å
O ×4 at 0.0000 0.5000 0.0178; neighbours 4 V at 1.99–2.07 Å
Volume 66.7 Å³ per formula unit, formation energy -1808 kJ/mol

### Tl2MgFe2S4
Space group C222 (No. 21), 18 atoms in the conventional cell
Cell: a = 5.387 Å, b = 13.110 Å, c = 5.770 Å
Mg ×2 at 0.5000 0.5000 0.5000; neighbours 4 S at 2.45 Å
Tl ×4 at 0.2500 0.2500 0.2467; neighbours 8 S at 3.30–3.56 Å
Fe ×2 at 0.5000 0.5000 0.0000; neighbours 4 S at 2.34 Å
Fe ×2 at 0.0000 0.5000 0.0000; neighbours 4 S at 2.35 Å
S ×8 at 0.7482 0.3962 0.2337; neighbours 2 Fe at 2.34 Å, 1 Mg at 2.45 Å, 4 Tl at 3.30–3.56 Å
Volume 203.7 Å³ per formula unit, formation energy -555 kJ/mol

### YPdAl
Space group Pnma (No. 62), 12 atoms in the conventional cell
Cell: a = 6.871 Å, b = 4.425 Å, c = 7.685 Å
Y ×4 at 0.5295 0.7500 0.3179; neighbours 6 Pd at 2.84–3.75 Å, 6 Al at 3.05–3.26 Å, 6 Y at 3.59–4.43 Å
Al ×4 at 0.6480 0.7500 0.9354; neighbours 4 Pd at 2.59–2.66 Å, 6 Y at 3.05–3.26 Å
Pd ×4 at 0.7756 0.7500 0.6148; neighbours 4 Al at 2.59–2.66 Å, 6 Y at 2.84–3.75 Å
Volume 58.4 Å³ per formula unit, formation energy -266 kJ/mol

### Ni35FeS32
Space group I222 (No. 23), 136 atoms in the conventional cell
Cell: a = 9.266 Å, b = 11.157 Å, c = 18.747 Å
Fe ×2 at 0.0000 0.0000 0.0000; neighbours 4 S at 2.16 Å
Ni ×8 at 0.3742 0.5880 0.8130; neighbours 5 S at 2.26–2.32 Å
Ni ×8 at 0.8750 0.0878 0.8124; neighbours 5 S at 2.26–2.32 Å
Ni ×8 at 0.5003 0.2360 0.7502; neighbours 4 S at 2.23 Å
Ni ×8 at 0.2501 0.2495 0.8644; neighbours 4 S at 2.17 Å
Ni ×4 at 0.7763 0.5000 0.5000; neighbours 4 S at 2.24–2.26 Å